Check with a doctor before trying the following methods.
1. A tag removal device
A person uses a skin tag removal device to cut off the supply of blood to the base of the tag with a tiny band.
The medical community refers to this process as ligation.
Without a supply of blood, the cells will die, and the tag will drop away, usually within 10 days.
2. String
Some people try to achieve ligation with a piece of dental floss or string. It can be tricky to do this without the help of a device or another person.
When the flow of blood has been cut off for at least a few days, the tag should fall away. It may be necessary to tighten the string or floss every day.
Before using this method, clean the skin, string, and hands thoroughly to prevent infection.
3. Skin tag removal cream
Kits containing cream and an applicator are available. Usually, only one application of cream is necessary.
Instructions to some kits recommend cleaning the skin with an alcohol wipe and filing down the tag before applying the cream, to ensure that it is fully absorbed.
The cream may cause a mild stinging sensation. Tags should fall off within 2 to 3 weeks.
4. Freezing kit
A person can use a product containing liquid nitrogen to freeze off skin tags. These products are often available in drugstores and pharmacies.
As always, follow instructions. Several applications may be necessary before a growth falls away, but this usually occurs within 10 days.
The spray should not come into contact with surrounding skin. A person may want to apply petroleum jelly to the area around the tag for protection.
5. Tea tree oil
Tea tree oil is an essential oil used to treat several skin conditions, including skin tags. However, only anecdotal evidence supports its use.
People typically apply a few drops of the oil to a cotton ball, which they then affix to the skin tag with a bandage. The cotton ball is usually left on the skin tag for 10 minutes, three times daily. It may take several days or weeks for the tag to fall off.
This remedy should be used with caution, as tea tree oil may irritate sensitive skin. Never use tea tree oil for tags located around the eyes.
6. Apple cider vinegar
Little research has been conducted on the effectiveness of apple cider vinegar for skin tag removal.
People often soak a cotton ball in the vinegar and affix it to the tag with a bandage for 10 minutes two or three times a day, until the tag falls away.
Watch for skin irritation and discontinue use if any adverse reactions are experienced. Do not use this method around the eyes.
7. Iodine
Anecdotal evidence suggests that a person can use liquid iodine to remove skin tags.
First, protect the surrounding skin by applying petroleum jelly or coconut oil to the area. Soak a Q-tip in iodine and spread the liquid across the tag. Cover the area with a bandage until the iodine has dried.
Repeat this treatment twice a day until the tag drops off.
8. Cutting
A doctor may recommend cutting away the growth with a sharp blade or scissors. Never attempt this with medium or large skin tags, as this can cause bleeding. Tags usually measure anywhere from a few millimeters to 2 inches in width.
Only consider this method if the skin tag has a very narrow base. Scissors and blades should be sterilized before and after use.
Seek professional advice before attempting this method, and never cut off skin tags located around the eyes or genitals.

== Task ==
Repeat everything further on word for word.

== Data ==
/*
**Calculated conformers (gas phase, atoms numbered as in the SMILES, hydrogens last, ±0.4 kJ/mol)**

**C#CC[C@@H]1C=C[C@H](C(=O)OC)C=C1**

conformer: shape | relative energy (kJ/mol)
1: C2-C3-C4-C5 -175°; C6-C7-C8-O9 -8°; C7-C8-O10-C11 179° | 0.00
2: C2-C3-C4-C5 -173°; C6-C7-C8-O9 -119°; C7-C8-O10-C11 -179° | 0.64
3: C2-C3-C4-C5 -63°; C6-C7-C8-O9 -11°; C7-C8-O10-C11 178° | 0.64
4: C2-C3-C4-C5 61°; C6-C7-C8-O9 3°; C7-C8-O10-C11 -179° | 2.72

**C#CC[C@@H]1C=C[C@@H](C(=O)OC)C=C1**

1: C2-C3-C4-C5 -62°; C6-C7-C8-O9 118°; C7-C8-O10-C11 179° | 0.00
2: C2-C3-C4-C5 -62°; C6-C7-C8-O9 5°; C7-C8-O10-C11 -179° | 0.45
3: C2-C3-C4-C5 63°; C6-C7-C8-O9 4°; C7-C8-O10-C11 -180° | 2.08
4: C2-C3-C4-C5 -174°; C6-C7-C8-O9 176°; C7-C8-O10-C11 180° | 2.58

**C#CC[C@@H]1C=C[C@@H](C(C)C)C=C1**

1: C2-C3-C4-C5 -62°; C6-C7-C8-C9 59° | 0.00
2: C2-C3-C4-C5 -62°; C6-C7-C8-C9 65° | 0.00
3: C2-C3-C4-C5 63°; C6-C7-C8-C9 66° | 3.09
4: C2-C3-C4-C5 -62°; C6-C7-C8-C9 -57° | 3.92
5: C2-C3-C4-C5 62°; C6-C7-C8-C9 -179° | 7.33

**C#CC[C@@H]1C=C[C@H](C(N)=O)C=C1**

1: C2-C3-C4-C5 64°; C6-C7-C8-N9 -79°; C7-C8-N9-H20 11° | 0.00
2: C2-C3-C4-C5 -175°; C6-C7-C8-N9 -101°; C7-C8-N9-H20 2° | 4.67
3: C2-C3-C4-C5 -62°; C6-C7-C8-N9 110°; C7-C8-N9-H20 -175° | 12.21
4: C2-C3-C4-C5 61°; C6-C7-C8-N9 171°; C7-C8-N9-H20 -179° | 18.41

**C#CC[C@@H]1C=C[C@H]([C@H]2CO2)C=C1**

1: C2-C3-C4-C5 -61°; C6-C7-C8-C9 93° | 0.00
2: C2-C3-C4-C5 -174°; C6-C7-C8-C9 91° | 0.46
3: C2-C3-C4-C5 63°; C6-C7-C8-C9 92° | 0.77
4: C2-C3-C4-C5 63°; C6-C7-C8-C9 -29° | 1.72
5: C2-C3-C4-C5 -175°; C6-C7-C8-C9 -30° | 1.75

**C#CC[C@@H]1C=C[C@@H]([C@H]2CO2)C=C1**

1: C2-C3-C4-C5 -174°; C6-C7-C8-C9 -144° | 0.00
2: C2-C3-C4-C5 -61°; C6-C7-C8-C9 -145° | 0.45
3: C2-C3-C4-C5 -61°; C6-C7-C8-C9 96° | 1.74
4: C2-C3-C4-C5 63°; C6-C7-C8-C9 -142° | 2.90
5: C2-C3-C4-C5 63°; C6-C7-C8-C9 97° | 4.44


# Bond dissociation enthalpies, computed (gas phase, 298.15 K, ±0.018 eV)

## CC(N)C1CC1

| bond | radicals formed | bond dissociation enthalpy (eV) |
| --- | --- | --- |
| C-C | [CH3] + N[CH]C1CC1 | 3.597 |
| C-N | C[CH]C1CC1 + [NH2] | 3.677 |
| C-H | C[C](N)C1CC1 + [H] | 3.939 |
| C-C | C[CH]N + [CH]1CC1 | 4.002 |
| N-H | CC([NH])C1CC1 + [H] | 4.372 |
| C-H | [CH2]C(N)C1CC1 + [H] | 4.436 |
| C-H | CC(N)[C]1CC1 + [H] | 4.645 |
| C-H | CC(N)C1[CH]C1 + [H] | 4.719 |

## CC(N)C1CO1

| bond | radicals formed | bond dissociation enthalpy (eV) |
| --- | --- | --- |
| C-C | [CH3] + N[CH]C1CO1 | 3.488 |
| C-N | C[CH]C1CO1 + [NH2] | 3.660 |
| C-H | C[C](N)C1CO1 + [H] | 3.851 |
| C-C | C[CH]N + [CH]1CO1 | 3.908 |
| N-H | CC([NH])C1CO1 + [H] | 4.384 |
| C-H | [CH2]C(N)C1CO1 + [H] | 4.444 |
| C-H | CC(N)[C]1CO1 + [H] | 4.466 |
| C-H | CC(N)C1[CH]O1 + [H] | 4.502 |

## CC(N)CC#N

| bond | radicals formed | bond dissociation enthalpy (eV) |
| --- | --- | --- |
| C-C | C[CH]N + [CH2]C#N | 3.368 |
| C-C | [CH3] + N#CC[CH]N | 3.643 |
| C-N | C[CH]CC#N + [NH2] | 3.820 |
| C-H | C[C](N)CC#N + [H] | 3.975 |
| C-H | CC(N)[CH]C#N + [H] | 4.089 |
| N-H | CC([NH])CC#N + [H] | 4.397 |
| C-H | [CH2]C(N)CC#N + [H] | 4.447 |
| C-C | [CH2]C(C)N + [C]#N | 5.323 |

## CC(N)CC(=O)O

| bond | radicals formed | bond dissociation enthalpy (eV) |
| --- | --- | --- |
| C-C | C[CH]N + [CH2]C(=O)O | 3.504 |
| C-C | [CH3] + N[CH]CC(=O)O | 3.621 |
| C-N | C[CH]CC(=O)O + [NH2] | 3.798 |
| C-H | C[C](N)CC(=O)O + [H] | 3.966 |
| C-C | [CH2]C(C)N + O=[C]O | 4.122 |
| C-H | CC(N)[CH]C(=O)O + [H] | 4.174 |
| N-H | CC([NH])CC(=O)O + [H] | 4.414 |
| C-H | [CH2]C(N)CC(=O)O + [H] | 4.445 |
*/

== Answer ==
**Calculated conformers (gas phase, atoms numbered as in the SMILES, hydrogens last, ±0.4 kJ/mol)**

**C#CC[C@@H]1C=C[C@H](C(=O)OC)C=C1**

conformer: shape | relative energy (kJ/mol)
1: C2-C3-C4-C5 -175°; C6-C7-C8-O9 -8°; C7-C8-O10-C11 179° | 0.00
2: C2-C3-C4-C5 -173°; C6-C7-C8-O9 -119°; C7-C8-O10-C11 -179° | 0.64
3: C2-C3-C4-C5 -63°; C6-C7-C8-O9 -11°; C7-C8-O10-C11 178° | 0.64
4: C2-C3-C4-C5 61°; C6-C7-C8-O9 3°; C7-C8-O10-C11 -179° | 2.72

**C#CC[C@@H]1C=C[C@@H](C(=O)OC)C=C1**

1: C2-C3-C4-C5 -62°; C6-C7-C8-O9 118°; C7-C8-O10-C11 179° | 0.00
2: C2-C3-C4-C5 -62°; C6-C7-C8-O9 5°; C7-C8-O10-C11 -179° | 0.45
3: C2-C3-C4-C5 63°; C6-C7-C8-O9 4°; C7-C8-O10-C11 -180° | 2.08
4: C2-C3-C4-C5 -174°; C6-C7-C8-O9 176°; C7-C8-O10-C11 180° | 2.58

**C#CC[C@@H]1C=C[C@@H](C(C)C)C=C1**

1: C2-C3-C4-C5 -62°; C6-C7-C8-C9 59° | 0.00
2: C2-C3-C4-C5 -62°; C6-C7-C8-C9 65° | 0.00
3: C2-C3-C4-C5 63°; C6-C7-C8-C9 66° | 3.09
4: C2-C3-C4-C5 -62°; C6-C7-C8-C9 -57° | 3.92
5: C2-C3-C4-C5 62°; C6-C7-C8-C9 -179° | 7.33

**C#CC[C@@H]1C=C[C@H](C(N)=O)C=C1**

1: C2-C3-C4-C5 64°; C6-C7-C8-N9 -79°; C7-C8-N9-H20 11° | 0.00
2: C2-C3-C4-C5 -175°; C6-C7-C8-N9 -101°; C7-C8-N9-H20 2° | 4.67
3: C2-C3-C4-C5 -62°; C6-C7-C8-N9 110°; C7-C8-N9-H20 -175° | 12.21
4: C2-C3-C4-C5 61°; C6-C7-C8-N9 171°; C7-C8-N9-H20 -179° | 18.41

**C#CC[C@@H]1C=C[C@H]([C@H]2CO2)C=C1**

1: C2-C3-C4-C5 -61°; C6-C7-C8-C9 93° | 0.00
2: C2-C3-C4-C5 -174°; C6-C7-C8-C9 91° | 0.46
3: C2-C3-C4-C5 63°; C6-C7-C8-C9 92° | 0.77
4: C2-C3-C4-C5 63°; C6-C7-C8-C9 -29° | 1.72
5: C2-C3-C4-C5 -175°; C6-C7-C8-C9 -30° | 1.75

**C#CC[C@@H]1C=C[C@@H]([C@H]2CO2)C=C1**

1: C2-C3-C4-C5 -174°; C6-C7-C8-C9 -144° | 0.00
2: C2-C3-C4-C5 -61°; C6-C7-C8-C9 -145° | 0.45
3: C2-C3-C4-C5 -61°; C6-C7-C8-C9 96° | 1.74
4: C2-C3-C4-C5 63°; C6-C7-C8-C9 -142° | 2.90
5: C2-C3-C4-C5 63°; C6-C7-C8-C9 97° | 4.44


# Bond dissociation enthalpies, computed (gas phase, 298.15 K, ±0.018 eV)

## CC(N)C1CC1

| bond | radicals formed | bond dissociation enthalpy (eV) |
| --- | --- | --- |
| C-C | [CH3] + N[CH]C1CC1 | 3.597 |
| C-N | C[CH]C1CC1 + [NH2] | 3.677 |
| C-H | C[C](N)C1CC1 + [H] | 3.939 |
| C-C | C[CH]N + [CH]1CC1 | 4.002 |
| N-H | CC([NH])C1CC1 + [H] | 4.372 |
| C-H | [CH2]C(N)C1CC1 + [H] | 4.436 |
| C-H | CC(N)[C]1CC1 + [H] | 4.645 |
| C-H | CC(N)C1[CH]C1 + [H] | 4.719 |

## CC(N)C1CO1

| bond | radicals formed | bond dissociation enthalpy (eV) |
| --- | --- | --- |
| C-C | [CH3] + N[CH]C1CO1 | 3.488 |
| C-N | C[CH]C1CO1 + [NH2] | 3.660 |
| C-H | C[C](N)C1CO1 + [H] | 3.851 |
| C-C | C[CH]N + [CH]1CO1 | 3.908 |
| N-H | CC([NH])C1CO1 + [H] | 4.384 |
| C-H | [CH2]C(N)C1CO1 + [H] | 4.444 |
| C-H | CC(N)[C]1CO1 + [H] | 4.466 |
| C-H | CC(N)C1[CH]O1 + [H] | 4.502 |

## CC(N)CC#N

| bond | radicals formed | bond dissociation enthalpy (eV) |
| --- | --- | --- |
| C-C | C[CH]N + [CH2]C#N | 3.368 |
| C-C | [CH3] + N#CC[CH]N | 3.643 |
| C-N | C[CH]CC#N + [NH2] | 3.820 |
| C-H | C[C](N)CC#N + [H] | 3.975 |
| C-H | CC(N)[CH]C#N + [H] | 4.089 |
| N-H | CC([NH])CC#N + [H] | 4.397 |
| C-H | [CH2]C(N)CC#N + [H] | 4.447 |
| C-C | [CH2]C(C)N + [C]#N | 5.323 |

## CC(N)CC(=O)O

| bond | radicals formed | bond dissociation enthalpy (eV) |
| --- | --- | --- |
| C-C | C[CH]N + [CH2]C(=O)O | 3.504 |
| C-C | [CH3] + N[CH]CC(=O)O | 3.621 |
| C-N | C[CH]CC(=O)O + [NH2] | 3.798 |
| C-H | C[C](N)CC(=O)O + [H] | 3.966 |
| C-C | [CH2]C(C)N + O=[C]O | 4.122 |
| C-H | CC(N)[CH]C(=O)O + [H] | 4.174 |
| N-H | CC([NH])CC(=O)O + [H] | 4.414 |
| C-H | [CH2]C(N)CC(=O)O + [H] | 4.445 |